Wednesday, September 26, 2018

Part 6 or You've been anxiously awaiting part 6

How many of you remember part 5?  That few? Well just scroll down and read it again. I know it's been a while so I'll be patient (patiently tapping my fingers on the table). ho hum.....

[a data listing, not part of this text]
Calculated conformers (isolated molecules, atoms numbered as in the SMILES, hydrogens last, machine-learned potential, ±0.4 kJ/mol)

Cc1ccc(CCOO)cc1

conformer	shape	energy above the lowest (kJ/mol)
1	C4-C5-C6-C7 -96°; C5-C6-C7-O8 60°; C6-C7-O8-O9 -90°; C7-O8-O9-H21 89°	0.00
2	C4-C5-C6-C7 -80°; C5-C6-C7-O8 61°; C6-C7-O8-O9 65°; C7-O8-O9-H21 118°	0.18
3	C4-C5-C6-C7 -83°; C5-C6-C7-O8 -179°; C6-C7-O8-O9 -72°; C7-O8-O9-H21 118°	0.77
4	C4-C5-C6-C7 90°; C5-C6-C7-O8 180°; C6-C7-O8-O9 -176°; C7-O8-O9-H21 -115°	1.26
5	C4-C5-C6-C7 -92°; C5-C6-C7-O8 -69°; C6-C7-O8-O9 180°; C7-O8-O9-H21 -114°	2.08

COCC(=O)NCC1CC1

conformer	shape	energy above the lowest (kJ/mol)
1	C1-O2-C3-C4 180°; O2-C3-C4-O5 -177°; C3-C4-N6-C7 -178°; C4-N6-C7-C8 96°; N6-C7-C8-C9 -147°	0.00
2	C1-O2-C3-C4 179°; O2-C3-C4-O5 -180°; C3-C4-N6-C7 179°; C4-N6-C7-C8 152°; N6-C7-C8-C9 80°	1.40
3	C1-O2-C3-C4 84°; O2-C3-C4-O5 -167°; C3-C4-N6-C7 174°; C4-N6-C7-C8 -93°; N6-C7-C8-C9 80°	2.36
4	C1-O2-C3-C4 80°; O2-C3-C4-O5 -161°; C3-C4-N6-C7 -174°; C4-N6-C7-C8 93°; N6-C7-C8-C9 150°	3.27
5	C1-O2-C3-C4 83°; O2-C3-C4-O5 -166°; C3-C4-N6-C7 177°; C4-N6-C7-C8 151°; N6-C7-C8-C9 81°	3.46

CC(C)c1cccc(Br)n1

conformer	shape	energy above the lowest (kJ/mol)
1	C1-C2-C4-C5 -119°	0.00
2	C1-C2-C4-C5 61°	4.44

CC(=O)Nc1cc(B(O)O)cc(O)c1F

conformer	shape	energy above the lowest (kJ/mol)
1	C1-C2-N4-C5 -180°; C2-N4-C5-C6 0°; C6-C7-B8-O9 -2°; C7-B8-O9-H21 179°; C7-B8-O10-H22 180°	0.00
2	C1-C2-N4-C5 -177°; C2-N4-C5-C6 -3°; C6-C7-B8-O9 -178°; C7-B8-O9-H21 -180°; C7-B8-O10-H22 -179°	0.16
3	C1-C2-N4-C5 3°; C2-N4-C5-C6 -46°; C6-C7-B8-O9 2°; C7-B8-O9-H21 -180°; C7-B8-O10-H22 180°	8.81
4	C1-C2-N4-C5 173°; C2-N4-C5-C6 -122°; C6-C7-B8-O9 179°; C7-B8-O9-H21 -180°; C7-B8-O10-H22 180°	9.90
5	C1-C2-N4-C5 4°; C2-N4-C5-C6 118°; C6-C7-B8-O9 -180°; C7-B8-O9-H21 -180°; C7-B8-O10-H22 -180°	10.73

C[S@](=O)/N=C\C=C/B(O)O

conformer	shape	energy above the lowest (kJ/mol)
1	C1-S2-N4-C5 -126°; N4-C5-C6-C7 176°; C6-C7-B8-O9 -12°; C7-B8-O9-H17 -180°; C7-B8-O10-H18 -1°	0.00
2	C1-S2-N4-C5 -115°; N4-C5-C6-C7 174°; C6-C7-B8-O9 -46°; C7-B8-O9-H17 -4°; C7-B8-O10-H18 178°	4.85
3	C1-S2-N4-C5 -127°; N4-C5-C6-C7 176°; C6-C7-B8-O9 -5°; C7-B8-O9-H17 180°; C7-B8-O10-H18 180°	9.04

C[S@](=O)/N=C\C=C\B(O)O

conformer	shape	energy above the lowest (kJ/mol)
1	C1-S2-N4-C5 131°; N4-C5-C6-C7 179°; C6-C7-B8-O9 -2°; C7-B8-O9-H17 -1°; C7-B8-O10-H18 180°	0.00
2	C1-S2-N4-C5 131°; N4-C5-C6-C7 178°; C6-C7-B8-O9 -1°; C7-B8-O9-H17 180°; C7-B8-O10-H18 0°	6.11
3	C1-S2-N4-C5 132°; N4-C5-C6-C7 179°; C6-C7-B8-O9 0°; C7-B8-O9-H17 0°; C7-B8-O10-H18 0°	11.60

"We will start with the upstairs since you've seen much of the down stairs."

He led the way up the stairs to the upper levels of the mansion.  As we went I noticed that there were more and more things just lying around. I don't mean like statues and paintings and art of any kind, unless you include Bazooka Joe bubble gum wrappers art (which I do but I'm in the minority in that). I mean there was used glasses, plates, flatware and trash all over the place.

When we got to the top of the stairs, we were nearly knee deep in discarded napkins, paper towels, milk cartons (oh look there's one with a picture of me on it and I didn't even realize I was missing). Wait a minute, I'm NOT missing, I'm right here, in the CLIMB Mansion taking a tour with our rather tall and Nordic looking host. I looked at the date that the carton said I had been missing since and found out it was today's date! I turned around and found that not only was I knee deep in trash but there were about 5 of those gray creatures (I'll just call them Abba because I liked their music and wished to honor them in some way so now all the gray ones are called "abba".  As I was saying I had turned around and discovered 5 of those abbas were following us and one of them carried a long cylindrical device that, I'm sure I have no idea what it's used for.

What follows is calculated results that someone left in the page.
+++
Calculated reaction energies (gas phase, 298.15 K, machine-learned potential, ±0.7 kcal/mol)

| reaction | ΔH (kcal/mol) |
| --- | --- |
| COC(=O)C(CO)CS(C)(=O)=O + chlorine, ClCl -> CS(=O)(=O)CC(CO)C(=O)OCCl + hydrogen chloride, Cl | -29.2 |
| COC(=O)C(CO)CS(C)(=O)=O -> COC(=O)C(C=O)CS(C)(=O)=O + hydrogen, [H][H] | 19.2 |
| COC(=O)C(CO)CS(C)(=O)=O + methane, C -> CCS(C)(=O)=O + COC(=O)CCO | 1.5 |
| COC(=O)C(CO)CS(C)(=O)=O -> C=C(CS(C)(=O)=O)C(=O)OC + water, O | 6.8 |
| COC(=O)C(CO)CS(C)(=O)=O + water, O -> methanol, CO + CS(=O)(=O)CC(CO)C(=O)O | 4.1 |
| COC(=O)C(CO)CS(C)(=O)=O + methane, C -> CC(CO)CS(C)(=O)=O + methyl formate, COC=O | 6.8 |
| COC(=O)C(CO)CS(C)(=O)=O + chlorine, ClCl -> COC(=O)C(CS(C)(=O)=O)C(O)Cl + hydrogen chloride, Cl | -32.8 |
| CB(C)Cc1ccc(F)cc1 + chlorine, ClCl -> CB(C)C(Cl)c1ccc(F)cc1 + hydrogen chloride, Cl | -28.3 |
| CB(C)Cc1ccc(F)cc1 + chlorine, ClCl -> CB(C)Cc1ccc(F)cc1Cl + hydrogen chloride, Cl | -30.4 |
| CB(C)Cc1ccc(F)cc1 + nitric acid, O[N+](=O)[O-] -> CB(C)Cc1ccc(F)c([N+](=O)[O-])c1 + water, O | -24.0 |
| CB(C)Cc1ccc(F)cc1 + chlorine, ClCl -> CB(C)Cc1ccc(F)c(Cl)c1 + hydrogen chloride, Cl | -27.1 |
| CB(C)Cc1ccc(F)cc1 + chlorine, ClCl -> CB(CCl)Cc1ccc(F)cc1 + hydrogen chloride, Cl | -26.8 |
| CB(C)Cc1ccc(F)cc1 + nitric acid, O[N+](=O)[O-] -> CB(C)Cc1ccc(F)cc1[N+](=O)[O-] + water, O | -32.6 |
| C=Cc1ccc(C=O)nn1 + hydrogen chloride, Cl -> O=Cc1ccc(CCCl)nn1 | -13.6 |
| C=Cc1ccc(C=O)nn1 + hydrogen bromide, Br -> O=Cc1ccc(CCBr)nn1 | -15.8 |
| C=Cc1ccc(C=O)nn1 + 1,3-butadiene, C=CC=C -> O=Cc1ccc(C2CC=CCC2)nn1 | -38.5 |
| C=Cc1ccc(C=O)nn1 + hydrogen peroxide, OO -> C=Cc1ccc(C(=O)O)nn1 + water, O | -87.8 |
| C=Cc1ccc(C=O)nn1 + chlorine, ClCl -> C=Cc1cc(Cl)c(C=O)nn1 + hydrogen chloride, Cl | -24.5 |
| C=Cc1ccc(C=O)nn1 + hydrogen bromide, Br -> CC(Br)c1ccc(C=O)nn1 | -16.1 |
| C=Cc1ccc(C=O)nn1 + hydrogen cyanide, C#N -> C=Cc1ccc(C(O)C#N)nn1 | -11.7 |
| C=Cc1ccc(C=O)nn1 + hydroxylamine, NO -> C=Cc1ccc(C=NO)nn1 + water, O | -14.0 |
+++
(end of the data)

Bob turned around and said "Oh don't worry about them, they are just used for moving things or well, people." With that, I started to feel lighter and stiffer. As I looked around I realized that I didn't want to be stuck in an undignified position so I tried to stand straight and tall but just as I was about to, I realized I had stepped in some gum and was bending over to remove it from my shoe when the stiffness became total.  Just visualize somebody with one foot up on one's knee and a string of gum stretching from the shoe to the floor and a hand digging at the shoe trying to get the gum off and your face frozen like you were thinking "ewww gross" and you'd have a picture of me at that moment. Which also was the picture used on the milk carton, by the way.

The next thing I knew I was floating above the trash on the floor and by trash I mean trash, no like what some people call other people simply because they aren't the same as they are and I think I am beginning to confuse myself.  Regardless I'm floating above the debris on the floor and Bob is calmly standing there about 3 feet above the mess and waving at the guests having a fine time with some looking at me and taking pictures.  I wonder how long I'll be missing? Oh well other things to think about, like what is that one abba going to do with that shiny cylinder?  Finally we float out an open window and into a room that looks like a laboratory.  The abba with the cylinder approached me and stopped just as he was about to pull the seat of my pants off. The other 4 abbas all confirmed and decided to rip the seat of my pants off anyway but then they put it back right side up so my wallet wouldn't keep falling out of it.  That seemed awful nice.  Then the abba with the object (cylindrical in case you forgot) approached my bung hole (which if you google it you'll find it has something to do with a hole in a cask of wine or liquor and NOT what you initially thought. After all this is a family show.